General City Fees
   33.01   Fee schedule
Building Permit Fees
   33.10   Building inspection services
   33.11   Permit and inspection fees
   33.12   Project valuation determination
   33.13   Plan review fees
   33.14   State surcharge on building, mechanical and plumbing permits
   33.15   Refunds
   33.16   Work without a permit
   33.17   Validity, expiration, and suspension or revocation of permits
   33.18   Residential mechanical permit fees
   33.19   Residential plumbing permit fees
   33.20   Other permits and fees
Administrative citations and ordinance violations
Administrative citations
$60 per citation
Ordinance violations under Public Works, Title V
Actual costs for repairing any damage to the city's system
Examples include: contaminating the municipal water supply, illegal connection to sanitary sewer or water mains, disposing of chemicals in the sewage collection system, and the like will be charged actual costs to repair the violation
Turning on disconnected water after the city has discontinued service for non-payment
$100 per violation
Nuisance abatement pursuant to Title IX General Regulations
$50 per hour for mowing and snow removal
Minimum one-hour billed - each violation
   Administrative warrant to enter property to fix violations if necessary
Actual costs to obtain billed to violator
   Abatement activities    
      (cleaning up junk, securing vacant dwellings, removing diseased trees, abating nuisances, et al)
Actual costs billed to violator. Specially assessed to property if invoice remains unpaid.
Ordinance violations under Business Regulations, Title XI
Operating without a license is a misdemeanor citation
Officers have the option to issue a state ticket for a misdemeanor offense.
Administrative citation is $100 per violation
With respect to licensed establishments, Council has the authority to suspend, impose a civil fine, or revoke a license for failed compliance with the ordinance
Ordinance violations under General Offenses, Title XIII
Officers have the option to also issue a state ticket for a misdemeanor offense
Ordinance violations under Land Use, Title XV
$200 per violation
If the violation remains, the city can continue to issue new citations until the violation is corrected
Adult entertainment
$2,500 per year
New licenses will also pay an investigation fee. Investigation fee is actual costs.
   Dangerous dog certificate
   (M.S. § 347.51)
Actual costs
   Kennel license
Per year
   Kennel license - commercial
Per year
   Licenses - life of the animal
   License - duplicate
   Chicken coop
Application fee and site review
New licenses will also pay an investigation fee. Investigation fee is actual costs.
Carnivals, circuses, tent shows
$25 per day
Garbage and refuse collection
$400 per year
   Brew pub on-sale
$1,000 per year
New licenses will also pay an investigation fee. Investigation fee is actual costs.
   Intoxicating liquor on-sale
$1,000 per year
New licenses will also pay an investigation fee. Investigation fee is actual costs.
   Intoxicating liquor on-sale - Sundays
$100 per year
New licenses will also pay an investigation fee. Investigation fee is actual costs.
   3.2 malt liquor - on-sale
$100 per year
New licenses will also pay an investigation fee. Investigation fee is actual costs.
   3.2 malt liquor - off-sale
$100 per year
New licenses will also pay an investigation fee. Investigation fee is actual costs.
   Special club
$500 per year
   Temporary on-sale - 3.2 malt liquor
$75 per event
   Temporary on-sale - liquor
$75 per event
   Temporary on-sale - liquor per day
$75 per event
   Wine and strong beer
$400 per year
New licenses will also pay an investigation fee. Investigation fee is actual costs.
$750 per year
New licenses will also pay an investigation fee. Investigation fee is actual costs.
Peddler or solicitor (for profit)
$25 per day
Peddler or solicitor (non-profit)
No charge
$100 per year
New licenses will also pay an investigation fee. Investigation fee is actual costs.
Miscellaneous city services
Copies - over 100 including police reports
Per page plus $25/hour labor costs
Data practices request - search, copy information
$0.25 per page under 100 pages
Actual cost for DVDs, photographs, data stored electronically, over 100 copies. Actual costs include staff time to search, retrieve, and prepare the medium requested (e.g. DVD).
Fax - in
$2 plus $1 per page
Fax - out
$4 plus $1 per page
Filing for office (affidavit of candidacy)
NSF Charge
Per document
Rental of Council Chambers by non-profit groups
No charge
Room lease
$20 per week or
$50 per month
Right-of-way (requiring a street opening or excavation of a paved surface)
$100 per permit
$3,000 escrow per opening
Must complete permit application form and submit with required documents
Right-of-way - directional bore
No cost
Must complete permit application form and submit with required documents
Building permits - see §§ 33.10 and 33.11 below
Special event permit
For events with more than 1,000 people in attendance
$50 damage deposit for resident
Additional fees that may apply to special event permits are:
$100 damage deposit for non-resident
   $5 per sign (such as detour, no parking)
   $5 per traffic control device
   $20 per table to move in additional picnic tables from one park to another park
   $75 per hour per officer - 2 hour minimum
Police fees
Civil stand by fees
$75 per hour
2 hour minimum
Copy of photo/police report
Copying video from squad or BWC
$40 per hour
Labor rate - OT. Includes squad use
Actual costs
Consistent with TZD rates
Labor rate - overtime
Actual costs
Consistent with TZD rates
Special use vehicle operators permit fee
Per vehicle
Storage and impound fees
$25 per day
Outside storage
$50 per day
Inside storage
Towing fees
Actual costs
Planning, zoning, economic development fees
Assignment and assumption agreement
Conditional use, interim use permit, planned unit development, platting, rezoning, vacation of public right of way request or easement
$250 fee for preliminary plat and a separate $250 fee for final plat
Developer’s agreement
Escrow of $5,000 is required
Lot split or lot combination
A legal description for the lot combination or split must be provided by the property owner
Park dedication fee
$750 per housing unit
$550 for parks and $200 for trails
Preliminary financial assistance review
Actual costs incurred
TIF District or tax abatement applications and developments
Actual costs incurred
Escrow deposit of $10,000 is required
Street Department/equipment
Equipment - add actual man hours (MH) unless noted
Equipment rental only for mutual aid purposes
Air compressor - portable
$75 per day
Chain saw - 12"
$75 per day
Chain saw - 18"
$75 per day
Chop saw - 14"
$75 per day
Generator - portable
$150 per hour
$160 per hour
$125 per hour
Pump - diaphragm
<<<
**Conformers, computed (isolated molecules, atoms numbered as in the SMILES, hydrogens last, from a machine-learned potential, ±0.4 kJ/mol)**

NCC[SiH2]C(N)=O

conformer,shape,energy above the lowest (kJ/mol)
1,H8-N1-C2-C3 174°; N1-C2-C3-Si4 -76°; C2-C3-Si4-C5 68°; C3-Si4-C5-N6 -21°; Si4-C5-N6-H16 -5°; hydrogen bond N6-H···N1 2.02 Å,0.00
2,H8-N1-C2-C3 -69°; N1-C2-C3-Si4 -46°; C2-C3-Si4-C5 -41°; C3-Si4-C5-N6 136°; Si4-C5-N6-H16 -16°,4.40
3,H8-N1-C2-C3 69°; N1-C2-C3-Si4 -77°; C2-C3-Si4-C5 63°; C3-Si4-C5-N6 124°; Si4-C5-N6-H16 -3°; hydrogen bond N1-H···O7 2.08 Å,9.00
4,H8-N1-C2-C3 -63°; N1-C2-C3-Si4 -179°; C2-C3-Si4-C5 -63°; C3-Si4-C5-N6 140°; Si4-C5-N6-H16 180°,11.58
5,H8-N1-C2-C3 57°; N1-C2-C3-Si4 177°; C2-C3-Si4-C5 -61°; C3-Si4-C5-N6 141°; Si4-C5-N6-H16 -179°,11.70

CS(=O)(=O)C[C@]12CCNCC[C@H]3CC[C@]31COC2

conformer,shape,energy above the lowest (kJ/mol)
1,C1-S2-C5-C6 -166°; S2-C5-C6-C7 -41°,0.00
2,C1-S2-C5-C6 -165°; S2-C5-C6-C7 -42°,11.17
3,C1-S2-C5-C6 67°; S2-C5-C6-C7 172°,13.46
4,C1-S2-C5-C6 -163°; S2-C5-C6-C7 -39°; hydrogen bond N9-H···O4 2.18 Å,14.76
5,C1-S2-C5-C6 -84°; S2-C5-C6-C7 -82°,22.15

CS(=O)(=O)C[C@]12CCNCC[C@H]3CC[C@@]31COC2

conformer,shape,energy above the lowest (kJ/mol)
1,C1-S2-C5-C6 -158°; S2-C5-C6-C7 -53°,0.00
2,C1-S2-C5-C6 -91°; S2-C5-C6-C7 51°; hydrogen bond N9-H···O17 2.23 Å,2.05
3,C1-S2-C5-C6 -176°; S2-C5-C6-C7 -64°,2.78
4,C1-S2-C5-C6 -165°; S2-C5-C6-C7 -60°,3.41
5,C1-S2-C5-C6 -158°; S2-C5-C6-C7 -60°,4.96

CS(=O)(=O)C[C@]12CCNCC[C@@H]3CC[C@@]31COC2

conformer,shape,energy above the lowest (kJ/mol)
1,C1-S2-C5-C6 -162°; S2-C5-C6-C7 -56°,0.00
2,C1-S2-C5-C6 -166°; S2-C5-C6-C7 -52°,0.16
3,C1-S2-C5-C6 -166°; S2-C5-C6-C7 -50°,3.97
4,C1-S2-C5-C6 -155°; S2-C5-C6-C7 -50°,5.80
5,C1-S2-C5-C6 -164°; S2-C5-C6-C7 -48°,6.74

COc1ccc(COCOc2ccccc2)cc1

conformer,shape,energy above the lowest (kJ/mol)
1,C1-O2-C3-C4 180°; C5-C6-C7-O8 -66°; C6-C7-O8-C9 -60°; C7-O8-C9-O10 -61°; O8-C9-O10-C11 -74°,0.00
2,C1-O2-C3-C4 178°; C5-C6-C7-O8 -63°; C6-C7-O8-C9 -64°; C7-O8-C9-O10 -64°; O8-C9-O10-C11 -75°,0.18
3,C1-O2-C3-C4 0°; C5-C6-C7-O8 -69°; C6-C7-O8-C9 -60°; C7-O8-C9-O10 -59°; O8-C9-O10-C11 -72°,0.75
4,C1-O2-C3-C4 176°; C5-C6-C7-O8 -113°; C6-C7-O8-C9 61°; C7-O8-C9-O10 61°; O8-C9-O10-C11 74°,0.96
5,C1-O2-C3-C4 179°; C5-C6-C7-O8 -76°; C6-C7-O8-C9 -178°; C7-O8-C9-O10 66°; O8-C9-O10-C11 72°,3.73

N[C@]1(CCCc2cccnc2)CCCCc2ccn(C(=O)O)c21

conformer,shape,energy above the lowest (kJ/mol)
1,H24-N1-C2-C3 60°; N1-C2-C3-C4 -53°; C2-C3-C4-C5 101°; C3-C4-C5-C6 69°; C4-C5-C6-C7 -104°; hydrogen bond O22-H···N1 1.55 Å,0.00
2,H24-N1-C2-C3 180°; N1-C2-C3-C4 178°; C2-C3-C4-C5 -179°; C3-C4-C5-C6 -66°; C4-C5-C6-C7 99°; hydrogen bond N1-H···O21 2.08 Å,15.98
3,H24-N1-C2-C3 -46°; N1-C2-C3-C4 -55°; C2-C3-C4-C5 178°; C3-C4-C5-C6 -178°; C4-C5-C6-C7 84°; hydrogen bond N1-H···O21 1.97 Å,22.41
4,H24-N1-C2-C3 -179°; N1-C2-C3-C4 -28°; C2-C3-C4-C5 -62°; C3-C4-C5-C6 -175°; C4-C5-C6-C7 89°; hydrogen bond N1-H···O21 1.99 Å,25.73
5,H24-N1-C2-C3 179°; N1-C2-C3-C4 -56°; C2-C3-C4-C5 -91°; C3-C4-C5-C6 -55°; C4-C5-C6-C7 -61°; hydrogen bond N1-H···O21 1.96 Å,28.66


Heats of reaction, calculated (isolated molecules, 298.15 K, from a machine-learned potential, ±4 kJ/mol):

reaction: type, heat of reaction (kJ/mol), ΔG (kJ/mol)
FC(F)(F)OC1(SCC2CCCSC2)CSCS1 + ClCl -> FC(F)(F)OC1(SCC2CSCC(Cl)C2)CSCS1 + Cl: chlorination of a saturated carbon, -120.2, -115.1
>>>
(end of the data)
$75 per day
Sewer Jetter/Vac - 2 people per OSHA
$275 per hour
Includes MH
Skid loader
$160 per hour
Includes MH
Snow blower
$160 per hour
Includes MH
Street sweeper
$160 per hour
Includes MH
Traffic control
$5 per barricade
$5 per cone
Truck - bucket - 2 people
$250 per hour
Includes MH
Truck - 3/4-ton
$160 per hour
Includes MH
Truck - one-ton
$160 per hour
Includes MH
Truck - tandem/dump
$190 per hour
Includes MH
Truck - single axle
$160 per hour
Includes MH
Water pump (4")
$120 per hour
Water and sewer rates
Late fee
$10 or 10%
Whichever is higher
Meter - fee
Actual cost incurred
Irrigation meter
Meter - failure to allow access/noncompliance
Disconnect or citation
Fine up to $1,000 and/or up to 90 days in jail. Plus $50 per month starting the next billing until in compliance.
Meter - tampering fee
Fine plus costs
Meter - testing
Actual costs incurred
Meter deposit
Hydrant usage fee/rental fee
$25 plus cost of water used
Sewer access charge - SAC
Per standard equivalent connection (SEC)
Water access charge - WAC
Per standard equivalent connection (SEC)
Reconnect fee
Residents that request their water be shut off for several months due to being out of state will not have to pay a shut-off or reconnect fee but are required to pay the monthly REU base rates for water and sewer even though the water is shut off.
Request to reconnect water after 3:30 p.m. or on a weekend day
Basic service charges (REUs/SFR) for water and sewer
$10.08 per SFR unit
Each account that is not a single-family residence account shall pay a basic service charge that is a multiple of the SFR unit basic service charge as calculated by staff pursuant to § 51.04(B)(2).
$17.85 per SFR unit
Per gallon operating charges for water and sewer
Water usage fees (gallons)
Cost per gallon ($)
   Zero gallons to 6,000 gallons
Minimum bill for water usage is 2,500 gallons
   6,001 gallons to 20,000 gallons
   20,001 to 38,000 gallons
   38,001 to 50,000 gallons
   Over 50,000 gallons per month
All gallons used will be billed on the appropriate usage tier. Example: 6,256 gallons used would be billed at the 6,001 to 20,000 gallon rate for all gallons used.
Sewer usage fees (gallons)
Cost per gallon ($)
   0-6,000 gallons
Minimum bill is 2,500 gallons
   6,001 gallons to 20,000 gallons
   20,001 to 38,000 gallons
   38,001 to 50,000 gallons
   Over 50,000 gallons per month
State drinking water fee
Fee determined by the state
When the state changes the fee, the city will reflect the increased price on the utility bill
Sprinkler systems - see ordinance
NSF charge
Outside city limits water/sewer rates
See notation
Must pay WAC/SAC, additional 50% of the rates to all pre-existing users outside of the city limits
(Ord. 311, passed 11-7-2023)
   (A)   The city contracts with Rum River Consultants for building inspection services. The city hereby adopts their permit fee schedule as the city's fee schedule:
   Rum River Consultants Permit and Inspection Fees
   (B)   The administration and issuance of permits and the collection of fees shall be as authorized in M.S. Ch. 326B, Minn. Rules 1300.0120 and 1300.0160, and as provided by this fee schedule. Fees are to be commensurate with the service provided. Permit fees not specifically identified within this fee schedule are based on the valuation determined by § 33.12.
(Ord. 311, passed 11-7-2023)
   Permit and inspection fees for residential building, commercial building, fire suppression, fire alarm, commercial mechanical, and commercial plumbing. The minimum fee for processing these permits is $100.
Total valuation
Permit fee
Total valuation
Permit fee
$1.00 to $2,000.00
$100.00 minimum
$2,001.00 to $25,000.00
What follows is numbers from a calculation that someone left in the article.
Calculated bond dissociation enthalpies (gas phase, 298.15 K, from a machine-learned potential, ±2 kJ/mol)

Cc1ccc(C=O)nn1:

bond: radicals formed | bond dissociation enthalpy (kJ/mol)
C-H: [CH2]c1ccc(C=O)nn1 + [H] | 381.6
C-H: Cc1ccc([C]=O)nn1 + [H] | 393.2
C-C: Cc1cc[c]nn1 + [CH]=O | 398.0
C-C: [CH3] + O=Cc1cc[c]nn1 | 430.2
C-H: Cc1[c]cc(C=O)nn1 + [H] | 465.4
C-H: Cc1c[c]c(C=O)nn1 + [H] | 474.6

C=CC(O)CO:

C-C: C=C[CH]O + [CH2]O | 292.1
C-H: C=C[C](O)CO + [H] | 334.4
C-O: C=C[CH]CO + [OH] | 351.5
C-H: C=CC(O)[CH]O + [H] | 399.1
C-C: [CH]=C + O[CH]CO | 404.5
C-O: [CH2]C(O)C=C + [OH] | 404.7
O-H: C=CC(O)C[O] + [H] | 443.6
O-H: C=CC([O])CO + [H] | 446.3
C-H: C=[C]C(O)CO + [H] | 455.4
C-H: [CH]=CC(O)CO + [H] | 464.9

CN(C)CCCCCS:

C-S: [CH2]CCCCN(C)C + [SH] | 313.5
C-N: [CH3] + C[N]CCCCCS | 325.7
C-N: C[N]C + [CH2]CCCCS | 331.8
C-C: [CH2]N(C)C + [CH2]CCCS | 338.3
C-C: [CH2]CCCN(C)C + [CH2]S | 348.4
S-H: CN(C)CCCCC[S] + [H] | 363.8
C-C: [CH2]CCN(C)C + [CH2]CS | 369.1
C-C: [CH2]CN(C)C + [CH2]CCS | 371.2
C-H: CN(C)[CH]CCCCS + [H] | 385.4
C-H: [CH2]N(C)CCCCCS + [H] | 387.3
C-H: CN(C)CCCC[CH]S + [H] | 388.1
C-H: CN(C)CC[CH]CCS + [H] | 405.3
C-H: CN(C)CCC[CH]CS + [H] | 408.8
C-H: CN(C)C[CH]CCCS + [H] | 411.9

Cc1cc(Cl)n[nH]1:

C-H: [CH2]c1cc(Cl)n[nH]1 + [H] | 377.2
C-Cl: Cc1c[c]n[nH]1 + [Cl] | 417.4
N-H: CC1=CC(Cl)=N[N]1 + [H] | 428.2
C-C: [CH3] + Clc1c[c][nH]n1 | 466.9
C-H: Cc1[c]c(Cl)n[nH]1 + [H] | 509.9

CS(=O)(=O)OCC1CO1:

C-S: [CH3] + O=[S](=O)OCC1CO1 | 328.1
O-S: C[S](=O)=O + [O]CC1CO1 | 341.4
C-O: CS([O])(=O)=O + [CH2]C1CO1 | 354.2
C-H: CS(=O)(=O)O[CH]C1CO1 + [H] | 400.8
C-C: [CH2]OS(C)(=O)=O + [CH]1CO1 | 401.2
C-H: CS(=O)(=O)OC[C]1CO1 + [H] | 434.9
C-H: CS(=O)(=O)OCC1[CH]O1 + [H] | 435.5
C-H: [CH2]S(=O)(=O)OCC1CO1 + [H] | 441.0

OCc1ccc(S)cn1:

C-H: O[CH]c1ccc(S)cn1 + [H] | 331.1
S-H: OCc1ccc([S])cn1 + [H] | 336.0
C-O: [OH] + [CH2]c1ccc(S)cn1 | 349.0
C-S: OCc1cc[c]cn1 + [SH] | 369.4
C-C: [CH2]O + Sc1cc[c]nc1 | 411.0
O-H: [O]Cc1ccc(S)cn1 + [H] | 444.2
C-H: OCc1ccc(S)[c]n1 + [H] | 453.2
C-H: OCc1c[c]c(S)cn1 + [H] | 471.8
C-H: OCc1[c]cc(S)cn1 + [H] | 473.9

-----

## Isomers (computed, gas phase, 298.15 K, ±0.3 kcal/mol)

### C3H8OSi

isomer: ΔH relative to the lowest isomer listed (kcal/mol)
- C[SiH2][C@H]1CO1: 25.3
- OC/C=C/[SiH3]: 20.4
- C[C@H]([SiH3])C=O: 7.2
- C=CCO[SiH3]: 0.0

### C11H16N2O2S

- Cc1ccc(CNC(=O)[C@H](N)[S@@](C)=O)cc1: 3.0
- Cc1ccc(CNC(=O)[C@H](N)[S@](C)=O)cc1: 0.0

### C14H22O2S2

- O=C(OC1CCC1)[C@H]1CCCS[C@H]2CCCS[C@H]21: 3.2
- O=C(OC1CCC1)[C@H]1CCCS[C@@H]2CCCS[C@@H]21: 1.7
- O=C(OC1CCC1)[C@H]1CCCS[C@H]2CCCS[C@@H]21: 1.6
- O=C(OC1CCC1)[C@H]1CCCS[C@@H]2CCCS[C@H]21: 0.0
$100.00 for the first $2,000.00 plus $16.55 for each additional $1,000.00 or fraction thereof, to and including $25,000.00
$25,001.00 to $50,000.00
$464.15 for the first $25,000.00 plus $12.00 for each additional $1,000.00 or fraction thereof, to and including $50,000.00
$50,001.00 to $100,000.00
$764.15 for the first $50,000.00 plus $8.45 for each additional $1,000.00 or fraction thereof, to and including $100,000.00
$100,001.00 to $500,000.00
$1,186.65 for the first $100,000.00 plus $6.75 for each additional $1,000.00 or fraction thereof, to and including $500,000.00
$500,001.00 to $1,000,000.00
$3,886.65 for the first $500,000.00 plus $5.50 for each additional $1,000.00 or fraction thereof, to and including $1,000,000.00; and
$1,000,001.00 and up
-- simulation data --
____________
# Calculated bonds broken and formed (isolated molecules, 298.15 K, bond dissociation enthalpies in kJ/mol, machine-learned potential, ±3 kJ/mol)

COCCC#Cc1ccco1 + C -> CCCOC + C#Cc1ccco1: ΔH 30 kJ/mol
  broken: C-C in COCCC#Cc1ccco1 494, C-H in C 438
  formed: C-C in CCCOC 378, C-H in C#Cc1ccco1 524

COc1ccc(C#CCc2ccc(Cl)cc2)cc1 + S -> Sc1ccc(Cl)cc1 + CC#Cc1ccc(OC)cc1: ΔH 16 kJ/mol
  broken: C-C in COc1ccc(C#CCc2ccc(Cl)cc2)cc1 372, S-H in S 380
  formed: C-S in Sc1ccc(Cl)cc1 368, C-H in CC#Cc1ccc(OC)cc1 368


## Conformers (computed, isolated molecules, atoms numbered as in the SMILES, hydrogens last, ±0.004 eV)

### C=C(C)C/C=C\c1ccc(OC)cc1

| conformer | shape | energy above the lowest (eV) |
| --- | --- | --- |
| 1 | C1-C2-C4-C5 6°; C2-C4-C5-C6 -103°; C5-C6-C7-C8 -144°; C9-C10-O11-C12 -180° | 0.000 |
| 2 | C1-C2-C4-C5 -9°; C2-C4-C5-C6 104°; C5-C6-C7-C8 143°; C9-C10-O11-C12 180° | 0.000 |
| 3 | C1-C2-C4-C5 6°; C2-C4-C5-C6 -103°; C5-C6-C7-C8 37°; C9-C10-O11-C12 180° | 0.002 |
| 4 | C1-C2-C4-C5 111°; C2-C4-C5-C6 130°; C5-C6-C7-C8 42°; C9-C10-O11-C12 0° | 0.041 |
| 5 | C1-C2-C4-C5 112°; C2-C4-C5-C6 132°; C5-C6-C7-C8 40°; C9-C10-O11-C12 180° | 0.042 |

### C=C[C@@H](O/C=C\CO)c1ccc(Cl)cc1

| conformer | shape | energy above the lowest (eV) |
| --- | --- | --- |
| 1 | C1-C2-C3-O4 -1°; C2-C3-O4-C5 -170°; C3-O4-C5-C6 -132°; C5-C6-C7-O8 112°; C6-C7-O8-H24 -57° | 0.000 |
| 2 | C1-C2-C3-O4 121°; C2-C3-O4-C5 -69°; C3-O4-C5-C6 172°; C5-C6-C7-O8 -122°; C6-C7-O8-H24 54° | 0.037 |
| 3 | C1-C2-C3-O4 123°; C2-C3-O4-C5 -172°; C3-O4-C5-C6 173°; C5-C6-C7-O8 -123°; C6-C7-O8-H24 57° | 0.041 |
| 4 | C1-C2-C3-O4 124°; C2-C3-O4-C5 -168°; C3-O4-C5-C6 -157°; C5-C6-C7-O8 89°; C6-C7-O8-H24 54° | 0.049 |

### NS(=O)(=O)[C@@H]1CNCN(CC[C@@H]2CCc3ccccc3O2)C1

| conformer | shape | energy above the lowest (eV) |
| --- | --- | --- |
| 1 | H23-N1-S2-O3 126°; N1-S2-C5-C6 -175°; C8-N9-C10-C11 175°; N9-C10-C11-C12 -48°; C10-C11-C12-C13 -63°; S2 on C5 equatorial; C10 on N9 equatorial | 0.000 |
| 2 | H23-N1-S2-O3 3°; N1-S2-C5-C6 63°; C8-N9-C10-C11 -163°; N9-C10-C11-C12 58°; C10-C11-C12-C13 -179°; S2 on C5 equatorial; C10 on N9 axial | 0.038 |
| 3 | H23-N1-S2-O3 127°; N1-S2-C5-C6 -176°; C8-N9-C10-C11 -67°; N9-C10-C11-C12 -50°; C10-C11-C12-C13 -60°; S2 on C5 equatorial; C10 on N9 axial | 0.081 |
| 4 | H23-N1-S2-O3 128°; N1-S2-C5-C6 -175°; C8-N9-C10-C11 -78°; N9-C10-C11-C12 -178°; C10-C11-C12-C13 180°; S2 on C5 equatorial; C10 on N9 axial | 0.082 |
| 5 | H23-N1-S2-O3 131°; N1-S2-C5-C6 -61°; C8-N9-C10-C11 -165°; N9-C10-C11-C12 60°; C10-C11-C12-C13 -87°; S2 on C5 equatorial; C10 on N9 axial | 0.106 |

### NS(=O)(=O)[C@@H]1CNCN(CC[C@H]2CCc3ccccc3O2)C1

| conformer | shape | energy above the lowest (eV) |
| --- | --- | --- |
| 1 | H23-N1-S2-O3 129°; N1-S2-C5-C6 61°; C8-N9-C10-C11 162°; N9-C10-C11-C12 -60°; C10-C11-C12-C13 179°; S2 on C5 equatorial; C10 on N9 equatorial | 0.000 |
| 2 | H23-N1-S2-O3 6°; N1-S2-C5-C6 -78°; C8-N9-C10-C11 -67°; N9-C10-C11-C12 -48°; C10-C11-C12-C13 -42°; S2 on C5 axial; C10 on N9 equatorial; hydrogen bond N7-H···O4 2.29 Å | 0.031 |
| 3 | H23-N1-S2-O3 3°; N1-S2-C5-C6 60°; C8-N9-C10-C11 69°; N9-C10-C11-C12 168°; C10-C11-C12-C13 173°; S2 on C5 equatorial; C10 on N9 equatorial | 0.089 |
| 4 | H23-N1-S2-O3 129°; N1-S2-C5-C6 62°; C8-N9-C10-C11 -76°; N9-C10-C11-C12 176°; C10-C11-C12-C13 176°; S2 on C5 equatorial; C10 on N9 axial | 0.100 |
____________
Back to the article.
$6,636.65 for the first $1,000,000.00 plus $4.50 for each additional $1,000.00 or fraction thereof
(Ord. 311, passed 11-7-2023)